One line further down contains "energy -2.04". Quote it in full.

~~~
# Relaxed crystal structures (computed, from a machine-learned potential, ±0.05 eV per atom)

Ti2N
Space group P4_2/mnm (No. 136), 6 atoms in the conventional cell
Cell: a = 4.930 Å, c = 3.022 Å
Ti ×4 at 0.7966 0.2034 0.5000; neighbours 3 N at 2.07 Å, 1 Ti at 2.84 Å
N ×2 at 0.5000 0.5000 0.5000; neighbours 6 Ti at 2.07 Å
Volume 36.7 Å³ per formula unit, formation energy -4.02 eV per formula unit

TiN
Space group Pm-3m (No. 221), 2 atoms in the conventional cell
Cell: a = 2.620 Å
Ti ×1 at 0.0000 0.0000 0.0000; neighbours 8 N at 2.27 Å, 6 Ti at 2.62 Å
N ×1 at 0.5000 0.5000 0.5000; neighbours 8 Ti at 2.27 Å
Volume 18.0 Å³ per formula unit, formation energy -1.72 eV per formula unit
Same arrangement of atoms: GdAg, TbZn, LuAu, CeTl

TiN2
Space group I4/mcm (No. 140), 12 atoms in the conventional cell
Cell: a = 4.308 Å, c = 5.287 Å
Ti ×4 at 0.5000 0.5000 0.2500; neighbours 8 N at 2.18 Å, 2 Ti at 2.64 Å
N ×8 at 0.3852 0.1148 0.5000; neighbours 1 N at 1.40 Å, 4 Ti at 2.18 Å
Volume 24.5 Å³ per formula unit, formation energy -2.18 eV per formula unit

TiVN2
Space group R-3m (No. 166), 12 atoms in the conventional cell
Cell: a = 2.957 Å, c = 14.372 Å
Ti ×3 at 0.0000 0.0000 0.0000; neighbours 6 N at 2.08 Å
V ×3 at 0.3333 0.6667 0.1667; neighbours 6 N at 2.09 Å
N ×6 at 0.6667 0.3333 0.0832; neighbours 3 Ti at 2.08 Å, 3 V at 2.09 Å
Volume 36.3 Å³ per formula unit, formation energy -5.74 eV per formula unit
Same arrangement of atoms: RbKCl2, LiYSe2, LiScS2, AgSnSe2

TiWN3
Space group P-1 (No. 2), 20 atoms in the conventional cell
Cell: a = 5.269 Å, b = 7.899 Å, c = 7.946 Å, α = 87.74 °, β = 89.33 °, γ = 70.98 °
Ti ×2 at 0.0550 0.2527 0.7189; neighbours 5 N at 1.87–2.40 Å, 1 W at 2.85 Å
Ti ×2 at 0.3216 0.9005 0.5167; neighbours 6 N at 1.86–2.33 Å, 1 Ti at 2.82 Å
W ×2 at 0.1074 0.9062 0.8602; neighbours 4 N at 1.79–1.99 Å, 1 W at 2.74 Å, 1 Ti at 2.85 Å
W ×2 at 0.3941 0.5415 0.6607; neighbours 4 N at 1.77–2.04 Å, 1 W at 2.79 Å
N ×2 at 0.9248 0.9951 0.6703; neighbours 1 W at 1.79 Å, 3 Ti at 1.96–2.40 Å
N ×2 at 0.8963 0.8614 0.0501; neighbours 2 W at 1.95–1.99 Å, 1 Ti at 1.99 Å
N ×2 at 0.4276 0.7485 0.7610; neighbours 2 W at 1.91–1.92 Å, 1 Ti at 2.22 Å
N ×2 at 0.2741 0.6459 0.4322; neighbours 2 W at 1.99–2.04 Å, 2 Ti at 2.04–2.24 Å
N ×2 at 0.1440 0.4666 0.7594; neighbours 1 W at 1.77 Å, 1 Ti at 1.93 Å
N ×2 at 0.6542 0.8686 0.4159; neighbours 3 Ti at 1.86–1.96 Å
Volume 78.1 Å³ per formula unit, formation energy -2.04 eV per formula unit

Zn4TiN4
Space group P-1 (No. 2), 18 atoms in the conventional cell
Cell: a = 5.426 Å, b = 5.452 Å, c = 8.044 Å, α = 71.68 °, β = 80.03 °, γ = 68.09 °
Ti ×2 at 0.2815 0.3849 0.7777; neighbours 4 N at 1.89–2.00 Å
Zn ×2 at 0.2857 0.1801 0.1996; neighbours 4 N at 1.95–2.17 Å
Zn ×2 at 0.2365 0.7718 0.0036; neighbours 4 N at 2.03–2.34 Å
Zn ×2 at 0.2462 0.9515 0.5650; neighbours 4 N at 2.07–2.20 Å
Zn ×2 at 0.7464 0.5098 0.5780; neighbours 4 N at 2.04–2.20 Å
N ×2 at 0.0316 0.6911 0.6088; neighbours 1 Ti at 2.00 Å, 5 Zn at 2.07–2.20 Å
N ×2 at 0.1546 0.1763 0.9894; neighbours 1 Ti at 1.90 Å, 3 Zn at 1.95–2.05 Å
N ×2 at 0.5313 0.5377 0.8094; neighbours 1 Ti at 1.92 Å, 4 Zn at 2.04–2.34 Å
N ×2 at 0.5433 0.8487 0.3698; neighbours 1 Ti at 1.89 Å, 4 Zn at 2.07–2.15 Å
Volume 104.6 Å³ per formula unit, formation energy -3.20 eV per formula unit
~~~

Volume 78.1 Å³ per formula unit, formation energy -2.04 eV per formula unit